Home Loan Guide For Self-Employed Professionals
The self-employed professionals are the ones who are in constant need of money are the ones who can obtain the loans by very much difficulty from the lender. As the self-employed persons do not have any monthly fixed income, it is difficult for the entrepreneur to disclose actual profits, and also, the income keeps on fluctuating. The applicants of the home loan also need extra documentation to get loans approved. The entrepreneurs are among the significant market available for lending financial institutions. They need funds to buy a commercial property, loans for residential property, and sometimes personal loans to expand the business. Thus the opportunity to explore for loan extension is vast for the banks. A self-employed person needs to submit the necessary documents related to business registration like shop act license, Udyog aadhar registration, Profit & loss statement duly approved by the Charted accountant, company pan & personal identity-based documents, income tax returns records. Etc. The business should be in stable condition, profitable, and also should be successfully running for at least two years. The banks are always more cautious about extending the loans to the entrepreneurs as the chances of getting defaulted are high amongst the entrepreneurs.
The loan applicant should have a clear CIBIL record in case of availing the loans from the lender. The credit score, if it is good or excellent, then, in that case, the loans can be approved quickly, while in the case of average, sometimes it can be considered, and if it is poor or low, then the loans can be rejected. The borrower can avail 80% of the property value as a home loan if purchasing a house, while the rest needs to be paid as a down payment. The home loans can be availed from any of the lenders by the loan applicant. The which-ever lender provides the lowest interest rates and is amongst the reputed lender in the market is recommended that the borrower should opt for the loans. The loan eligibility depends upon the income of the loan applicant. Amongst the entrepreneur’s higher business turnover, and profitability can avail higher loans from the lender. The lower the turnover & profitability lower is the loan eligibility of the lender. Self-employed professionals like doctors, architects, lawyers are also the ones who have to submit accurate proof of income to the banks to get the home loan approved.
Categories of self-employed people:
(a table of results from elsewhere)
'''
## Lowest-energy products of mixtures of solids, 0 K (calculated, from a machine-learned potential)

6 GeF4 + 6 Sn = 3 Ge + Ge3F8 + 2 Sn3F8
Formation energies (kcal/mol): GeF4 −295.5; Sn 0.0; Ge 0.0; Ge3F8 −605.4; Sn3F8 −643.1.
ΔE = 3×(0.0) + 1×(−605.4) + 2×(−643.1) − 6×(−295.5) − 6×(0.0) ≈ −119 ± 16 kcal/mol

3 Dy2O3 + 5 Sb2O3 = 2 Dy3Sb5O12
Formation energies (kcal/mol): Dy2O3 −447.3; Sb2O3 −170.8; Dy3Sb5O12 −1144.3.
ΔE = 2×(−1144.3) − 3×(−447.3) − 5×(−170.8) ≈ −93 ± 15 kcal/mol

V2O5 + In2O3 = 2 InVO4
Formation energies (kcal/mol): V2O5 −375.2; In2O3 −222.0; InVO4 −304.4.
ΔE = 2×(−304.4) − 1×(−375.2) − 1×(−222.0) ≈ −12 ± 5 kcal/mol

2 GeF2 + 3 RbF -> Ge + Rb3GeF7   -257 ± 20 kJ/mol
Eu2O3 + Co: no products of lower energy found
13 InBr3 + 12 Sn -> In7Br9 + 6 InSn2Br5   -127 ± 80 kJ/mol
2 HBr + Sr -> H2 + SrBr2   -598 ± 30 kJ/mol
3 ThSe2 + 4 Pm -> Th + 4 PmSe + 2 ThSe   -597 ± 50 kJ/mol
SiCl4 + MnCl2: no products of lower energy found
CaF2 + Lu: no products of lower energy found
RbCl + Bi: no products of lower energy found
3 CO2 + 2 Ni -> C + 2 NiCO3   -182 ± 20 kJ/mol
15 TcBr4 + 12 Nb -> 11 Tc + 12 NbBr4 + 4 TcBr3   -3316 ± 80 kJ/mol

-----

## Relaxed crystal structure (computed, machine-learned potential, ±0.05 eV per atom)

### PdPtCu2
Space group Imm2 (No. 44), 8 atoms in the conventional cell
Cell: a = 2.684 Å, b = 8.535 Å, c = 4.658 Å
Cu ×4 at 0.5000 0.7505 0.6663
Pd ×2 at 0.5000 0.0000 0.3336
Pt ×2 at 0.0000 0.0000 0.8341
Volume 53.4 Å³ per formula unit, formation energy -0.52 eV per formula unit

-----

Crystal structures (calculated, machine-learned potential, ±0.05 eV/atom)

### SmCo3NiB
Space group P6/mmm (No. 191), 12 atoms in the conventional cell
Cell: a = 5.018 Å, c = 6.883 Å
Sm ×1 at 0.0000 0.0000 0.0000; neighbours 6 Ni at 2.90 Å, 12 Co at 3.20 Å, 2 Sm at 3.44 Å
Sm ×1 at 0.0000 0.0000 0.5000; neighbours 6 B at 2.90 Å, 12 Co at 2.90 Å, 2 Sm at 3.44 Å
Co ×6 at 0.5000 0.5000 0.7105; neighbours 2 B at 2.05 Å, 2 Ni at 2.46 Å, 5 Co at 2.51–2.90 Å, 4 Sm at 2.90–3.20 Å
Ni ×2 at 0.6667 0.3333 0.0000; neighbours 6 Co at 2.46 Å, 3 Ni at 2.90 Å, 3 Sm at 2.90 Å
B ×2 at 0.6667 0.3333 0.5000; neighbours 6 Co at 2.05 Å, 3 Sm at 2.90 Å
Volume 75.1 Å³ per formula unit, formation energy -0.274 eV/atom

### Co4B6O13
Space group I-43m (No. 217), 46 atoms in the conventional cell
Cell: a = 7.456 Å
Co ×8 at 0.3467 0.6533 0.6533; neighbours 4 O at 1.96–1.98 Å
B ×12 at 0.5000 0.7500 0.0000; neighbours 4 O at 1.47 Å
O ×2 at 0.0000 0.0000 0.0000; neighbours 4 Co at 1.98 Å
O ×24 at 0.1408 0.1408 0.5838; neighbours 2 B at 1.47 Å, 1 Co at 1.96 Å
Volume 207.3 Å³ per formula unit, formation energy -2.275 eV/atom

### CoB4O7
Space group Pbca (No. 61), 96 atoms in the conventional cell
Cell: a = 8.085 Å, b = 8.583 Å, c = 13.714 Å
Co ×8 at 0.1115 0.1169 0.3824; neighbours 5 O at 1.98–2.52 Å
B ×8 at 0.6700 0.1350 0.4633; neighbours 3 O at 1.34–1.39 Å
B ×8 at 0.4726 0.0779 0.3337; neighbours 4 O at 1.42–1.54 Å
B ×8 at 0.5338 0.3439 0.2683; neighbours 3 O at 1.34–1.38 Å
B ×8 at 0.4223 0.2985 0.4364; neighbours 4 O at 1.42–1.49 Å
O ×8 at 0.6225 0.0471 0.3873; neighbours 2 B at 1.34–1.44 Å
O ×8 at 0.5693 0.2554 0.4966; neighbours 2 B at 1.39–1.49 Å, 1 Co at 2.02 Å
O ×8 at 0.5216 0.1867 0.2491; neighbours 2 B at 1.38–1.54 Å, 1 Co at 2.03 Å
O ×8 at 0.4801 0.4028 0.3560; neighbours 2 B at 1.38–1.49 Å, 1 Co at 2.01 Å
O ×8 at 0.3191 0.3945 0.4947; neighbours 2 B at 1.36–1.42 Å, 1 Co at 2.52 Å
'''
-- end --
Professionals amongst the self-employed:
The self-employed professionals are like doctors, lawyers, charted accountants, or architects who run their proprietorship firm, or else an organization is considered self-employed professionals who run the business on the basis of their qualification. These professionals are sometimes provided home loans with lower interest rates as these people are considered amongst the modest class people of the society. Thus banks are keen to give loans to such people. The qualified professionals are the ones who do not default on the loans and can be considered as honest people of the society.
These are the category of entrepreneurs who do not require any professional qualification like the traders, merchants, salon owners, restaurant owners, estate agents. etc. These people carry their professions irrespective of their stuff and are regarded as non-professionals who work in an unorganized sector. The businesspersons have to disclose their actual income on the records and the profit & loss statement to approve the loans. The loans can be granted to these people up to the age of 65 years as these professions do not have any retirement age. The maximum tenure which can be allowed is 30 years for the repayment of loans.
Things an entrepreneur has to do to avoid rejection of loans:
Pay income tax to avail loans:
(calculated results from elsewhere)
/*
# Relaxed crystal structures (computed, machine-learned potential, ±0.07 eV per atom)

KNaGdTaO5
Space group P4/nmm (No. 129), 18 atoms in the conventional cell, origin choice 2
Cell: a = 5.645 Å, c = 8.189 Å
K ×2 at 0.2500 0.7500 0.0000
Na ×2 at 0.2500 0.2500 0.2409
Gd ×2 at 0.2500 0.7500 0.5000
Ta ×2 at 0.7500 0.7500 0.2612
O ×2 at 0.7500 0.7500 0.0362
O ×8 at 0.5175 0.5175 0.3331
Volume 130.5 Å³ per formula unit, formation energy -27.07 eV per formula unit

CsSO4
Space group P2_1/c (No. 14), 24 atoms in the conventional cell
Cell: a = 8.038 Å, b = 7.818 Å, c = 8.024 Å, β = 119.29 °
Cs ×4 at 0.7626 0.3829 0.2555
S ×4 at 0.2330 0.3847 0.2475
O ×4 at 0.3262 0.4721 0.1479
O ×4 at 0.4097 0.2822 0.3734
O ×4 at 0.8157 0.4967 0.6457
O ×4 at 0.0766 0.2761 0.1217
Volume 109.9 Å³ per formula unit, formation energy -9.46 eV per formula unit

Ac2IrZn
Space group Fm-3m (No. 225), 16 atoms in the conventional cell
Cell: a = 7.510 Å
Ac ×8 at 0.7500 0.7500 0.7500
Zn ×4 at 0.0000 0.0000 0.0000
Ir ×4 at 0.5000 0.5000 0.5000
Volume 105.9 Å³ per formula unit, formation energy -1.24 eV per formula unit

Sc2CdGa
Space group P4/mmm (No. 123), 4 atoms in the conventional cell
Cell: a = 4.834 Å, c = 3.414 Å
Sc ×2 at 0.5000 0.0000 0.5000
Cd ×1 at 0.5000 0.5000 0.0000
Ga ×1 at 0.0000 0.0000 0.0000
Volume 79.8 Å³ per formula unit, formation energy -1.87 eV per formula unit
*/
As Per the RBI mandate, the home loan borrowers must file income tax returns to avail loans from the lenders for the past three financial years. If the applicant is not amongst the honest tax payer’s banks cannot process the loans of the borrowers. Hence it is recommended that the loan applicant should do proper disclosure of income and should pay the income tax.
Keep available all the necessary documents ready:
The borrower should have all the business-related proofs and also personal identity proof to prove that the business is in the running stage and is also profitable. The loan applicants should have a consistent income and have a thriving business that the loan applicant should prove through profit & loss statement, ITR returns, and bank statement.
Maintain a good CIBIL score:
If the borrower has a poor CIBIL score, it shows that the loan applicant is a willful defaulter in credit cards, car loans, property loans, or SME loans. If the CIBIL score is poor, none of the borrowers extends a loan to the loan applicant. Hence maintaining a good CIBIL score is very important. Banks are extra cautious about the extension of the loans as the non-performing assets of the banks are increasing very rapidly. Thus only honest credit payers are given preference.
Thus the entrepreneurs are expected to keep clear transparency while obtaining the loans from the lenders by maintaining proper documentation and proper business records of income and turnover. Banks do not extend the loans to those who do not preserve or disclose the accurate income records or defaulters of taxes.